Moderation, rest and it place in creating sustainable change.

mod⋅er⋅a⋅tion  /ˌmɒdəˈreɪʃən/

Next comes calculated results. The page continues afterwards.
/*
Crystal structures (calculated, ±0.03 eV per atom)

Li4Co2MnO7
Space group P1 (No. 1), 28 atoms in the conventional cell
Cell: a = 2.809 Å, b = 4.974 Å, c = 16.337 Å, α = 92.91 °, β = 94.89 °, γ = 90.02 °
Li ×1 at 0.5010 0.5061 0.0017
Li ×1 at 0.0741 0.3478 0.1482
Li ×1 at 0.6439 0.2028 0.2890
Li ×1 at 0.2142 0.0623 0.4298
Li ×1 at 0.7953 0.9350 0.5716
Li ×1 at 0.9257 0.6520 0.8510
Li ×1 at 0.3560 0.7928 0.7094
Li ×1 at 0.8514 0.2987 0.7097
Mn ×1 at 0.0018 0.9978 0.0029
Mn ×1 at 0.4258 0.1749 0.8507
Co ×1 at 0.5733 0.8379 0.1468
Co ×1 at 0.1431 0.7046 0.2878
Co ×1 at 0.7124 0.5654 0.4282
Co ×1 at 0.2809 0.4261 0.5720
O ×1 at 0.4667 0.8604 0.9327
O ×1 at 0.0409 0.6735 0.0816
O ×1 at 0.6096 0.5543 0.2204
O ×1 at 0.1783 0.4134 0.3600
O ×1 at 0.7440 0.2801 0.5013
O ×1 at 0.8971 0.9955 0.7923
O ×1 at 0.3221 0.1374 0.6325
O ×1 at 0.5373 0.1404 0.0742
O ×1 at 0.1065 0.9932 0.2138
O ×1 at 0.6766 0.8562 0.3550
O ×1 at 0.2448 0.7153 0.4943
O ×1 at 0.8210 0.5958 0.6317
O ×1 at 0.9614 0.3237 0.9221
O ×1 at 0.3949 0.4565 0.7895
Volume 113.6 Å³ per formula unit, formation energy -26.37 eV per formula unit

---

Al2O3
Space group P2/m (No. 10), 10 atoms in the conventional cell
Cell: a = 4.870 Å, b = 2.822 Å, c = 9.073 Å, β = 99.93 °
Al ×2 at 0.0941 0.5000 0.6414
Al ×2 at 0.3573 0.0000 0.1809
O ×2 at 0.3879 0.5000 0.0433
O ×2 at 0.1792 0.5000 0.2494
O ×2 at 0.3021 0.0000 0.7108
Volume 61.4 Å³ per formula unit, formation energy -13.52 eV per formula unit

---

ZnNi2P2O9
Space group Pnma (No. 62), 56 atoms in the conventional cell
Cell: a = 13.810 Å, b = 6.101 Å, c = 6.948 Å
Zn ×4 at 0.2820 0.2500 0.8645
Ni ×4 at 0.3797 0.2500 0.3523
Ni ×4 at 0.5000 0.0000 0.0000
P ×4 at 0.4320 0.7500 0.3712
P ×4 at 0.1989 0.2500 0.4000
O ×8 at 0.8611 0.5392 0.5993
O ×4 at 0.9896 0.7500 0.3179
O ×4 at 0.4455 0.2500 0.1252
O ×4 at 0.2636 0.2500 0.2159
O ×8 at 0.8591 0.9401 0.1296
O ×4 at 0.7756 0.2500 0.9369
O ×4 at 0.0025 0.2500 0.0420
Volume 146.4 Å³ per formula unit, formation energy -25.71 eV per formula unit

---

Crystal structures (±0.05 eV per atom)

LiNbP4O12
Space group C2/c (No. 15), 72 atoms in the conventional cell
Cell: a = 12.051 Å, b = 8.352 Å, c = 9.884 Å, β = 119.31 °
Li ×4 at 0.7500 0.7500 0.0000; neighbours 6 O at 1.97–2.19 Å
Nb ×4 at 0.0000 0.9426 0.2500; neighbours 6 O at 2.10–2.16 Å
P ×8 at 0.0039 0.2703 0.4700; neighbours 4 O at 1.48–1.58 Å
P ×8 at 0.1973 0.5068 0.1977; neighbours 4 O at 1.46–1.61 Å
O ×8 at 0.8784 0.6133 0.4559; neighbours 2 P at 1.57–1.60 Å
O ×8 at 0.7003 0.5712 0.8230; neighbours 1 P at 1.50 Å, 1 Li at 2.15 Å, 1 Nb at 2.16 Å
O ×8 at 0.9542 0.7581 0.0809; neighbours 1 P at 1.50 Å, 1 Nb at 2.14 Å, 1 Li at 2.19 Å
O ×8 at 0.4594 0.6278 0.0880; neighbours 1 P at 1.48 Å, 1 Nb at 2.10 Å
O ×8 at 0.9039 0.3694 0.3260; neighbours 2 P at 1.58–1.61 Å
O ×8 at 0.7285 0.9055 0.8393; neighbours 1 P at 1.46 Å, 1 Li at 1.97 Å
Volume 216.9 Å³ per formula unit, formation energy -44.10 eV per formula unit

Na3VH2Si4O12
Space group P-1 (No. 2), 44 atoms in the conventional cell
Cell: a = 7.478 Å, b = 8.656 Å, c = 9.004 Å, α = 62.60 °, β = 83.71 °, γ = 88.34 °
Na ×2 at 0.8539 0.2616 0.8723; neighbours 7 O at 2.24–2.89 Å
Na ×2 at 0.6579 0.1473 0.5759; neighbours 6 O at 2.35–2.74 Å
Na ×2 at 0.6321 0.6019 0.1760; neighbours 6 O at 2.29–2.59 Å
V ×1 at 0.0000 0.5000 0.0000; neighbours 6 O at 1.97–2.09 Å
V ×1 at 0.5000 0.0000 0.0000; neighbours 6 O at 1.97–2.07 Å
Si ×2 at 0.7793 0.7091 0.6798; neighbours 4 O at 1.59–1.64 Å
*/
The page goes on here.


1. the quality of being moderate; restraint; avoidance of extremes or excesses; temperance.
2. the act of moderating.
3. moderations, British. the first public examinations at Oxford University for the B.A. degree in mathematics or in classics.

4. in moderation, without excess; moderately; temperately: to drink in moderation.
There is such a thing as too much of a good thing, even the healthiest foods, exercises can become dangerous and harmful when we abuse them, not only can it become an obsession, but it can also have detrimental effects in the body, thus in the energetic system and so on. Often when trying to maintain healthy habits we begrudge ourselves small slip ups, we feel we must be on the ball one hundred percent of the time, when in fact our changes would be more sustainable if we accept that we will falter, thus we should take it easy, be kind to ourselves and start with small steps. Taking breaks and taking stock are an important part of the process. It is comparable to what happens in the body when exercise training. There is a prescribed rest interval for different types to training which yield different adaptations. When training for increased strength and size, you would not use a rest time appropriate for endurance training. Furthermore you would not for go the rest period all together since it would limit the change in the muscle over time.
If we apply this principle to life and making changes in our lifestyle or perception then it stands to reason that depending on our goals and aspirations, different paths will be appropriate for different types of people. Do not compare your journey to that of another, we are all unique. take your time, as a wise person once said it is not the destination that matters but the journey there.

=====
Crystal structures (computed, ±1.2 kcal/mol per atom)

### Rb2KAsF6
Space group Fm-3m (No. 225), 40 atoms in the conventional cell
Cell: a = 9.024 Å
K ×4 at 0.0000 0.5000 0.5000
Rb ×8 at 0.2500 0.2500 0.2500
As ×4 at 0.0000 0.0000 0.5000
F ×24 at 0.7253 0.0000 0.0000
Volume 183.7 Å³ per formula unit, formation energy -606 kcal/mol

### MoSn2
Space group P6_222 (No. 180), 18 atoms in the conventional cell
Cell: a = 5.490 Å, c = 14.035 Å
Sn ×6 at 0.5000 0.0000 0.3966
Sn ×6 at 0.1677 0.3354 0.5000
Mo ×3 at 0.0000 0.0000 0.0000
Mo ×3 at 0.5000 0.0000 0.0000
Volume 61.1 Å³ per formula unit, formation energy -4 kcal/mol

### KMoSbO5
Space group P2_1/c (No. 14), 32 atoms in the conventional cell
Cell: a = 9.151 Å, b = 11.201 Å, c = 5.641 Å, β = 107.76 °
K ×4 at 0.3843 0.8536 0.9558
Sb ×4 at 0.9677 0.3370 0.2846
Mo ×4 at 0.2896 0.0891 0.4324
O ×4 at 0.8597 0.2356 0.4607
O ×4 at 0.7609 0.0545 0.7176
O ×4 at 0.1226 0.1826 0.3224
O ×4 at 0.6660 0.9286 0.2484
O ×4 at 0.4467 0.1495 0.3641
Volume 137.7 Å³ per formula unit, formation energy -360 kcal/mol

### MgH32N8O4
Space group P1 (No. 1), 45 atoms in the conventional cell
Cell: a = 5.115 Å, b = 8.394 Å, c = 10.019 Å, α = 86.27 °, β = 84.54 °, γ = 88.06 °
Mg ×1 at 0.1861 0.9516 0.8884
H ×1 at 0.7652 0.4954 0.3289
H ×1 at 0.1432 0.4005 0.0059
H ×1 at 0.6597 0.3774 0.4433
H ×1 at 0.5872 0.6675 0.4755
H ×1 at 0.8799 0.4169 0.1153
H ×1 at 0.1995 0.3138 0.4871
H ×1 at 0.3646 0.5196 0.2388
H ×1 at 0.8881 0.1900 0.3268
H ×1 at 0.8752 0.0209 0.4118
H ×1 at 0.9903 0.0511 0.6326
H ×1 at 0.4653 0.3232 0.8401
H ×1 at 0.6823 0.0698 0.9229
H ×1 at 0.7370 0.7835 0.9062
H ×1 at 0.3803 0.1611 0.4358
H ×1 at 0.7154 0.9762 0.7027
H ×1 at 0.8852 0.1926 0.9754
H ×1 at 0.4921 0.5492 0.0855
H ×1 at 0.6145 0.4900 0.8024
H ×1 at 0.3129 0.4738 0.7678
H ×1 at 0.1773 0.6471 0.5803
H ×1 at 0.9596 0.6760 0.8198
H ×1 at 0.9446 0.5401 0.5631
H ×1 at 0.3903 0.2150 0.5887
H ×1 at 0.9396 0.8596 0.6265
H ×1 at 0.2260 0.9929 0.2462
H ×1 at 0.1008 0.2737 0.1367
H ×1 at 0.5269 0.8391 0.5379
H ×1 at 0.4132 0.8030 0.3978
H ×1 at 0.4824 0.6925 0.1884
H ×1 at 0.7614 0.0383 0.2654
H ×1 at 0.4153 0.9633 0.1187
H ×1 at 0.9518 0.6721 0.9838
N ×1 at 0.9121 0.0707 0.3165
N ×1 at 0.4389 0.4440 0.8388
N ×1 at 0.8523 0.9700 0.6221
N ×1 at 0.5163 0.5728 0.1819
N ×1 at 0.4441 0.7530 0.4904
N ×1 at 0.9296 0.7448 0.9004
N ×1 at 0.3775 0.2574 0.4922
N ×1 at 0.0052 0.3389 0.0666
O ×1 at 0.8153 0.4415 0.4118
O ×1 at 0.8681 0.0979 0.9222
O ×1 at 0.0305 0.5893 0.6316
O ×1 at 0.4019 0.9478 0.2164
Volume 427.1 Å³ per formula unit, formation energy -503 kcal/mol

### YbHO2
Space group P-42_1m (No. 113), 16 atoms in the conventional cell
Cell: a = 5.465 Å, c = 5.331 Å
Yb ×4 at 0.7816 0.2816 0.6997
H ×4 at 0.7840 0.2840 0.1910
O ×2 at 0.5000 0.0000 0.5918
O ×2 at 0.5000 0.5000 0.5000
O ×4 at 0.6748 0.1748 0.1005
Volume 39.8 Å³ per formula unit, formation energy -256 kcal/mol

### CaC2
Space group P-1 (No. 2), 3 atoms in the conventional cell
Cell: a = 3.857 Å, b = 3.859 Å, c = 4.070 Å, α = 64.23 °, β = 63.59 °, γ = 89.76 °
Ca ×1 at 0.0000 0.5000 0.0000
C ×2 at 0.6041 0.1062 0.8050
Volume 47.5 Å³ per formula unit, formation energy -12 kcal/mol

### TiNi6Al
Space group P4/mmm (No. 123), 8 atoms in the conventional cell
Cell: a = 3.581 Å, c = 7.081 Å
Ti ×1 at 0.0000 0.0000 0.5000
Al ×1 at 0.0000 0.0000 0.0000
Ni ×1 at 0.5000 0.5000 0.0000
Ni ×1 at 0.5000 0.5000 0.5000
Ni ×4 at 0.5000 0.0000 0.2470
Volume 90.8 Å³ per formula unit, formation energy -84 kcal/mol
=====
(end of the data)


Olympic spirit

The olympics are fast approaching, and the flame will be in Squamish in nine days. It is very exciting to be on the world’s stage; show off our beautiful town and get wrapped up in the energy of the Olympics.

I am very proud to say that Rob will be the RCMP representative greeting the torch when it lands in Lion’s Bay on the 4th.

I encourage you to step out and participate, not only for this event, but also throughout February; it is a once in a life time opportunity to be shared with people from all over the world.

For more information on the torch relay click here.


Preparation/Determination: Getting ready to change

In the preparation/determination stage, people have made a commitment to make a change. Their motivation for changing is reflected by statements such as: I have to do something about this, this is serious. Something has to change. What can I do?

This is sort of a research phase: people are now taking small steps toward change. They are trying to gather information (sometimes by reading things like this) about what they will need to do to change their behavior. Or they will call a professional, trying to find out what strategies and resources are available to help them in their attempt. Too often, people skip this stage: they try to move directly from contemplation into action and fall flat on their faces because they have not adequately researched or accepted what it is going to take to make this major lifestyle change.


Well-rounded Fitness

There are five components of fitness which together determine your overall physical well-being and ability; Cardiovascular endurance, muscular strength, muscular endurance, flexibility, and balance.

Together these components provide general health benefits also known as functional fitness. Functional fitness is comprised of  exercises and activities which includes two or more of these components. They are all equally important because they contribute to a longer and more importantly independent life.

Cardiovascular endurance is essential to a healthy circulatory system and heart; your body’s transportation system to nourish itself. Because heart health is so vital for everyday living regular cardiovascular exercise, is a sure fire way to ensure it is optimal for as long as possible

/*
Mixtures of solids and their lowest-energy products at 0 K (computed, from a machine-learned potential)

SbF5 + CF4: no products of lower energy found
PbS + Rb2S: no products of lower energy found

Sb3O2F5 polymorphs (±6 kJ/mol)

1) P2_1/c, 160.5 Å³ per formula unit, energy above the lowest 22.3 kJ/mol; a = 7.258 Å, b = 4.711 Å, c = 18.916 Å, β = 97.0 °
   Sb: 1 to 2 F at 1.94–2.02 Å, 1 to 3 O at 2.00–2.33 Å
   O: 3 Sb at 2.00–2.33 Å
   F: 1 Sb at 1.94–2.02 Å
2) P2/c, 165.9 Å³ per formula unit, energy above the lowest 0.0 kJ/mol; a = 13.109 Å, b = 5.895 Å, c = 8.991 Å, β = 107.3 °
   Sb: 0 to 4 F at 1.93–2.30 Å, 0 to 4 O at 1.96–2.26 Å
   O: 3 Sb at 1.96–2.26 Å
   F: 1 to 2 Sb at 1.93–2.30 Å

MgSbF5 polymorphs (±5 kJ/mol)

a) Cc, 104.7 Å³ per formula unit, relative energy 36.5 kJ/mol
   Mg: 5 F at 1.89–1.98 Å
   Sb: 5 F at 1.96–2.09 Å
   F: 1 Sb at 1.96 Å, 1 Mg at 1.98 Å
   F: 1 Mg at 1.92 Å, 1 Sb at 2.05 Å
   F: 1 Mg at 1.94 Å, 1 Sb at 2.09 Å
   F: 1 Mg at 1.89 Å, 1 Sb at 2.06 Å
   F: 1 Mg at 1.94 Å, 1 Sb at 2.08 Å

b) P2_1/c, 94.4 Å³ per formula unit, relative energy 0.0 kJ/mol
   Mg: 6 F at 1.95–2.08 Å
   Sb: 5 F at 1.98–2.31 Å
   F: 1 Mg at 1.95 Å, 1 Sb at 2.09 Å
   F: 2 Mg at 2.01 Å, 1 Sb at 2.31 Å
   F: 1 Mg at 1.96 Å, 1 Sb at 1.99 Å
   F: 1 Mg at 1.96 Å, 1 Sb at 2.17 Å
   F: 1 Sb at 1.98 Å, 1 Mg at 2.08 Å

Mixtures of solids and their lowest-energy products at 0 K

SbF3 + Ru: no products of lower energy found
BaS + Gd: no products of lower energy found
YI3 + RbI: no products of lower energy found
SnI2 + HfI4: no products of lower energy found
K2S + PbS2 → 2 KS + PbS   -79 ± 13 kJ/mol
FeSe + 2 K → Fe + K2Se   -314 ± 15 kJ/mol
4 TaF5 + 5 Th → 4 Ta + 5 ThF4   -2878 ± 60 kJ/mol
KCl + Li: no products of lower energy found
WBr4 + 2 TlBr3 → 2 TlBr2 + WBr6   -37 ± 9 kJ/mol
BaBr2 + 2 K → Ba + 2 KBr   -26 ± 10 kJ/mol


## Relaxed crystal structure (calculated, machine-learned potential, ±1.2 kcal/mol per atom)

### LiYIn2
Space group P4/mmm (No. 123), 4 atoms in the conventional cell
Cell: a = 4.535 Å, c = 4.432 Å
Li ×1; neighbours 8 In at 3.17 Å, 4 Y at 3.21 Å
Y ×1; neighbours 8 In at 3.17 Å, 4 Li at 3.21 Å, 6 Y at 4.43–4.53 Å
In ×2; neighbours 4 Y at 3.17 Å, 4 Li at 3.17 Å, 4 In at 3.21 Å
Volume 91.1 Å³ per formula unit, formation energy -44 kcal/mol
Same arrangement of atoms: TbAgSn2, TiZnAl2


# Crystal structures of SrCa7Mn6Cr2O20 (computed, ±20 kJ/mol)

a) P1, 444.2 Å³ per formula unit, energy above the lowest 99.6 kJ/mol
   Sr: 9 O at 2.50–3.37 Å
   Ca: 7 to 9 O at 2.24–3.07 Å
   Mn: 5 to 6 O at 1.87–2.34 Å
   Cr: 3 to 5 O at 1.73–2.08 Å
   O: 0 to 2 Cr at 1.73–2.08 Å, 1 to 4 Ca at 2.24–3.07 Å, 0 to 2 Mn at 1.87–2.34 Å, 0 to 1 Sr at 2.50–3.37 Å

b) P1, 447.1 Å³ per formula unit, energy above the lowest 0.0 kJ/mol
   Sr: 7 to 11 O at 2.40–3.35 Å
   Ca: 7 to 10 O at 2.20–3.14 Å
   Mn: 3 to 6 O at 1.83–2.29 Å
   Cr: 4 to 6 O at 1.71–2.07 Å
   O: 0 to 2 Mn at 1.83–2.29 Å, 0 to 4 Ca at 2.20–3.14 Å, 0 to 3 Sr at 2.40–3.35 Å, 0 to 2 Cr at 1.71–2.07 Å
*/


Muscular strength is important in everyday movement, getting out of bed, getting dressed etc. These are things we take for granted until we are no longer able to perform them for ourselves. Because we lose muscle mass as we age it is important to build and maintain as much as possible so that you can live independently for as long as possible.

Muscular endurance is the ability to repeatedly move a muscle without tiring and allows us to participate in sport, gardening, hiking; activities which contribute to our quality of life and are essential to our overall well-being.

Flexibility helps us maintain range of motion around our joints reducing stiffness and tension. The more flexible we are the less likely we are to get injured because we can more easily move our joints properly.

Balance is critical in injury prevention especially as we age. Participating in physical activity which requires us to balance helps us build and maintain our stabilization muscle which helps prevent falls and related injuries.


Welcome to my new blog!

Hello and welcome. I am stating this blog to share my thoughts, experience and expertise on health and wellness. Check in weekly for updates. If you have specific topics you would like me to cover feel free to e-mail me questions and comments.

There is 30 day exercises challenge starting April 1st. It is organized by reach physio. I will leading a chat room discussion Tuesday nights for those taking part. To sign up go here.

Enjoy the sunshine.